Return to Competition: General Considerations for Basketball via the PIAA

from the piaa:
The NFHS has determined that basketball is a moderate risk sport (sports that involve close, sustained contact, but with protective equipment in place that may reduce the likelihood of respiratory particle transmission between participants OR intermittent close contact OR group sports OR sports that use equipment that can’t be cleaned between participants).
- Pregame Protocol (2019-2021 NFHS Officials Manual, page 16, 1.8)
- Limit attendees to the referee, head coach, and one captain from each team with each coach standing on the center circle on each side of the division line.
- All individuals maintain a social distance of 6 feet or greater at the center circle.
- Suspend handshakes prior to and following the Pregame Conference.
- Team Benches (1-13-1)
- Social distancing should be practiced when possible. Below are some suggestions.
- Limit the number of bench personnel to observe social distancing of 6 feet or
Place team benches opposite the spectator seating.
Additional chairs or rows may be added to allow bench personnel to observe social distancing of 6 feet or greater.
- Create separation between the team bench and spectator seating behind the bench.
- Limit contact between players when substituting.
- Limit the number of bench personnel to observe social distancing of 6 feet or
- Social distancing should be practiced when possible. Below are some suggestions.
- Substitutes shall report to the scorer’s table but in the event there is more than one substitution, they may sit at the end of the scores table closest to their bench to maintain social distancing.
- Coaches and Athletes should adhere to the current Pennsylvania Secretary of the Department of Health Order of July 1, 2020.
- OfficialsTable(2-1-3)
- The host should sanitize the table before the game and at half time. Place officials table sufficiently away from the sideline to allow for additional space for substitutes.
(calculated results from elsewhere)
## Median bond lengths in relaxed crystals (computed, from a machine-learned potential)

bond,neighbours,"average length, median (Å)","average length, middle 80% (Å)",crystals,example
P(V)–Se,4,2.21,2.20–2.22,10,Li7PSe6
As(V)–Se,4,2.32,2.32–2.33,4,Rb3AsSe4
Sb(V)–Se,4,2.48,2.47–2.48,4,K3SbSe4

---

bond,neighbours,"average length, median (Å)","average length, middle 80% (Å)",crystals,example
P(V)–Se,4,2.21,2.20–2.22,10,Li7PSe6

---

## P–Se compounds (±3 kJ/mol per atom of the compound)

- P4Se3: Se per P 0.75, formation energy per P -9 kJ/mol, formation energy per Se -12 kJ/mol
- PSe: Se per P 1.00, formation energy per P -17 kJ/mol, formation energy per Se -17 kJ/mol
- P4Se5: Se per P 1.25, formation energy per P -14 kJ/mol, formation energy per Se -11 kJ/mol
- P2Se5: Se per P 2.50, formation energy per P -13 kJ/mol, formation energy per Se -5 kJ/mol

P4Se5 + 5 Se → 2 P2Se5: 5 ± 50 kJ/mol, or 1 per Se

---

## Median bond lengths in relaxed crystals

bond,neighbours,"average length, median (Å)","average length, middle 80% (Å)",crystals,example
P–Se,3,2.26,2.25–2.27,11,CuP4Se3I
P–Se,4,2.20,2.19–2.23,60,Li8PSe6

---

## Mixtures of solids and their lowest-energy products at 0 K

3 P2Se5 + 10 Y → 6 P + 5 Y2Se3   -1248 ± 30 kcal/mol
Lu2O3 + Th: no products of lower energy found
4 GeTe + 4 Cu → 3 Ge + Cu2Te + Cu2GeTe3   -19 ± 11 kcal/mol

---

P2Se5 + 5 Hg -> 2 P + 5 HgSe
Formation energies (kJ/mol): P2Se5 -25.8; Hg 0.0; P 0.0; HgSe -53.2.
ΔE = 2×(0.0) + 5×(-53.2) − 1×(-25.8) − 5×(0.0) ≈ -240 ± 40 kJ/mol

AlBr3 + Fe: no products of lower energy found

4 BaO + 2 Ce -> 3 Ba + BaCe2O4
Formation energies (kJ/mol): BaO -552.8; Ce 0.0; Ba 0.0; BaCe2O4 -2378.9.
ΔE = 3×(0.0) + 1×(-2378.9) − 4×(-552.8) − 2×(0.0) ≈ -168 ± 19 kJ/mol

LuN + CeN: no products of lower energy found

---

## Relaxed crystal structures (±1.2 kcal/mol per atom)

MgPSe3
Space group R-3 (No. 148), 30 atoms in the conventional cell
Cell: a = 6.366 Å, c = 20.045 Å
Mg ×6 at 0.0000 0.0000 0.1676; neighbours 6 Se at 2.73 Å
P ×6 at 0.3333 0.6667 0.1117; neighbours 3 Se at 2.19 Å, 1 P at 2.20 Å
Se ×18 at 0.3302 0.9953 0.0816; neighbours 1 P at 2.19 Å, 2 Mg at 2.73 Å
Volume 117.3 Å³ per formula unit, formation energy -87 kcal/mol

---

CaEuHg2
Space group Fm-3m (No. 225), 16 atoms in the conventional cell
Cell: a = 7.604 Å
Ca ×4 at 0.0000 0.5000 0.0000; neighbours 8 Hg at 3.29 Å, 6 Eu at 3.80 Å
Eu ×4 at 0.0000 0.0000 0.0000; neighbours 8 Hg at 3.29 Å, 6 Ca at 3.80 Å
Hg ×8 at 0.7500 0.7500 0.2500; neighbours 4 Eu at 3.29 Å, 4 Ca at 3.29 Å
Volume 109.9 Å³ per formula unit, formation energy -57 kcal/mol

---

Cu2AsO8
Space group P2_12_12_1 (No. 19), 44 atoms in the conventional cell
Cell: a = 6.107 Å, b = 8.911 Å, c = 12.262 Å
Cu ×4 at 0.5653 0.2506 0.0113; neighbours 4 O at 1.85–2.04 Å
Cu ×4 at 0.8873 0.2602 0.2014; neighbours 4 O at 1.87–2.04 Å
As ×4 at 0.3050 0.0566 0.1871; neighbours 4 O at 1.64–1.91 Å
O ×4 at 0.9288 0.7174 0.1635; neighbours 1 O at 1.32 Å, 1 Cu at 2.04 Å
O ×4 at 0.3085 0.5144 0.1031; neighbours 1 O at 1.21 Å
O ×4 at 0.6892 0.3758 0.2882; neighbours 1 As at 1.64 Å, 1 Cu at 1.91 Å
O ×4 at 0.5386 0.1291 0.1460; neighbours 1 As at 1.65 Å, 1 Cu at 1.98 Å
O ×4 at 0.0771 0.1199 0.1259; neighbours 1 As at 1.68 Å, 2 Cu at 1.94–2.04 Å
O ×4 at 0.3067 0.6067 0.0310; neighbours 1 O at 1.21 Å
O ×4 at 0.8251 0.3329 0.0617; neighbours 3 Cu at 1.85–1.87 Å
O ×4 at 0.2583 0.1454 0.3267; neighbours 1 O at 1.32 Å, 1 As at 1.91 Å
The page goes on here.
- Limit seats at the table to essential personnel which includes home team scorer and timer with a recommend distance of 6 feet or greater between individuals. Other personnel (visiting scorer, statisticians, media, etc.) may not be deemed essential personnel and consider an alternate location for them.
- Table Personnel should adhere to the current Pennsylvania Secretary of the Department of Health Order of July 1, 2020.
- Pre-Post Game Ceremony
- Suspend the pregame introduction handshakes.
- This includes shaking opposing head coach and officials prior to the game.
- Suspend the pregame introduction handshakes.
- Suspend post game protocol of shaking hands.
Basketball Rules Interpretations:
Ball shall be sanitized as recommended by the ball manufacturer and not used for warm-ups.
The host school should ensure that the ball is sanitized during time-outs and between quarters. Basketball
Sanitizer should be provided by the host team at the table.
Cloth face coverings are permissible for players.
Coaching staff and other bench personnel shall follow the current Pennsylvania Secretary of the Department of Health Order of July 1, 2020.
- Officials Uniform and Equipment
- Long-sleeved shirts are permissible.
- Electronic whistles are permissible (supplies are limited).
- Choose a whistle whose tone will carry inside.
- Cloth face coverings are permissible.
- Officials should have face coverings readily available in the event they will be conversing with players/coaches/game personnel within six feet.
- Gloves are permissible.
- Other Considerations
- Throw-in
- Official may stand 6 feet or greater away from player making the throw-in and bounce the ball to that player on a front court throw-in.
- Free Throw Administration
- The lead official shall stand on the end line and bounce the ball to the free thrower.
- Jump Ball
- Official can designate another official to toss the ball in the center restraining circle for all jump-ball situations. (Rule 2-5-1)
- Scorebook
- Officials do not need to sign the score book but will need to have verbal verification on roster and starter submissions prior to the 10 minute mark.
- Throw-in
Limit seats at the table to essential personnel which includes home team scorer and timer with a recommend distance of 6 feet or greater between individuals. Other personnel (visiting scorer, statisticians, media, etc.) may not be deemed the current Pennsylvania Secretary of the Department of Health Order of July 1, 2020.